Data:
Distorted molecules, calculated positions (Å) and forces (eV/Å, ±0.009). Atoms in the order of the SMILES, hydrogens last

C=CCC/C(CN)=N\C

Energy above the relaxed shape: 0.828 eV

atom x y z Fx Fy Fz
C1 2.149 1.608 2.177 -1.486 -0.284 -4.419
C2 1.967 1.729 0.789 0.908 0.363 3.528
C3 1.041 0.988 -0.109 0.719 -1.683 1.900
C4 0.206 -0.090 0.664 -0.907 1.929 -0.136
C5 -0.684 -0.837 -0.317 1.867 0.469 1.771
C6 -0.134 -2.165 -0.689 0.542 0.192 -4.072
N7 -0.835 -2.897 -1.806 2.540 1.367 -0.855
N8 -1.721 -0.385 -0.814 -1.959 -0.760 -1.443
C9 -2.324 0.844 -0.468 0.505 1.603 0.877
H10 2.781 2.264 2.685 0.987 0.753 0.610
H11 1.563 0.918 2.722 -0.379 -0.594 0.616
H12 2.603 2.484 0.355 0.003 0.150 -0.440
H13 1.633 0.479 -0.829 0.706 -0.570 -0.815
H14 0.473 1.665 -0.682 -1.173 0.798 -0.416
H15 0.813 -0.802 1.192 0.587 -0.076 0.166
H16 -0.356 0.515 1.428 0.218 -0.950 -0.599
H17 0.908 -2.025 -1.077 -0.613 0.082 0.524
H18 -0.034 -2.777 0.148 -0.092 -1.168 1.429
H19 -1.760 -2.936 -1.548 -2.657 -0.285 0.642
H20 -0.870 -2.315 -2.698 0.374 -0.763 1.827
H21 -3.354 0.640 -0.127 0.391 0.277 -0.315
H22 -1.780 1.429 0.358 -0.778 -0.637 -1.043
H23 -2.328 1.469 -1.387 -0.305 -0.213 0.664

O=C(CC1CCC1)c1ccccc1

Energy above the relaxed shape: 0.498 eV

atom x y z Fx Fy Fz
O1 -0.167 -0.558 1.781 0.037 -0.502 1.670
C2 -0.291 -0.530 0.593 0.537 2.835 -1.346
C3 -0.239 0.842 -0.135 -0.426 -0.704 0.313
C4 0.009 1.998 0.788 -1.031 0.191 0.842
C5 0.219 3.404 0.179 -2.689 0.913 1.402
C6 1.257 3.717 1.272 -0.448 -1.866 -1.145
C7 1.366 2.167 1.451 1.374 0.369 -0.347
C8 -0.459 -1.692 -0.233 -0.316 -3.808 0.427
C9 -0.447 -2.987 0.431 0.041 2.206 0.424
C10 -0.649 -4.139 -0.273 0.508 -0.944 0.434
C11 -0.801 -4.112 -1.661 -0.566 -1.523 0.067
C12 -0.832 -2.913 -2.297 0.101 1.144 -1.623
C13 -0.653 -1.710 -1.594 0.164 0.804 -0.680
H14 -1.207 0.932 -0.648 0.217 0.212 -0.054
H15 0.541 0.829 -0.885 0.168 -0.188 -0.383
H16 -0.802 2.009 1.571 0.788 0.170 -0.712
H17 -0.720 4.039 0.163 1.109 -0.540 -0.114
H18 0.608 3.368 -0.793 0.756 -0.097 -1.358
H19 0.802 4.113 2.128 -0.569 0.865 1.111
H20 2.101 4.273 0.953 0.874 0.452 -0.022
H21 1.532 1.813 2.449 -0.071 -0.345 0.445
H22 2.175 1.781 0.806 -0.319 0.016 0.181
H23 -0.276 -2.947 1.519 -0.167 -0.308 -0.691
H24 -0.592 -5.086 0.265 -0.161 0.209 -0.264
H25 -0.960 -5.055 -2.229 0.232 0.819 0.515
H26 -0.955 -2.887 -3.399 0.063 0.084 0.901
H27 -0.608 -0.758 -2.131 -0.208 -0.465 0.003

* * *

Isomers (computed, isolated molecules, 298.15 K)

C12H11N (±0.02 eV):

isomer	relative enthalpy (eV)
C#C[C@H](C#N)Cc1ccc(C)cc1	2.291
N#CCC#CCCc1ccccc1	2.225
C#CCC[C@H](C#N)c1ccccc1	2.188
C#CCc1cccc(CCC#N)c1	2.181
C#CC[C@H](C#N)Cc1ccccc1	2.181
CC#C[C@H](CC#N)c1ccccc1	2.069
CC#CCCc1ccc(C#N)cc1	1.966
C=CC/C=C/c1cccc(C#N)c1	1.566
C=CCc1cccc(/C=C/C#N)c1	1.519
C=Cc1cccc(/C=C/CC#N)c1	1.478
c1ccc(Cc2ccncc2)cc1	0.386
Nc1ccc(-c2ccccc2)cc1	0.000

C7H15NSi (±0.008 eV):

isomer	relative enthalpy (eV)
C=C[C@H]1N[C@H]1[Si](C)(C)C	0.020
C=C[C@H]1N[C@@H]1[Si](C)(C)C	0.000

C13H23NO2S (±0.012 eV):

isomer	relative enthalpy (eV)
O=S(=O)([C@H]1CC[C@H]2CC[C@@H]2C1)[C@@H]1CCCCN1	0.344
O=S(=O)([C@H]1CC[C@@H]2CC[C@H]2C1)[C@H]1CCCCN1	0.168
O=S(=O)([C@H]1CC[C@H]2CC[C@H]2C1)[C@@H]1CCCCN1	0.077
O=S(=O)([C@H]1CC[C@H]2CC[C@H]2C1)[C@H]1CCCCN1	0.000

C17H20N3O2PS (±0.015 eV):

isomer	relative enthalpy (eV)
C#CCc1cncc2c(C(=O)N[C@]3(O)C[C@@]3(SC)P(C)C)c[nH]c12	0.022
C#CCc1cncc2c(C(=O)N[C@]3(O)C[C@]3(SC)P(C)C)c[nH]c12	0.000

* * *

Task:
Starting at the line with "0.706 -0.570", write out the rest of the lines further up.

Answer:
H13 1.633 0.479 -0.829 0.706 -0.570 -0.815
H14 0.473 1.665 -0.682 -1.173 0.798 -0.416
H15 0.813 -0.802 1.192 0.587 -0.076 0.166
H16 -0.356 0.515 1.428 0.218 -0.950 -0.599
H17 0.908 -2.025 -1.077 -0.613 0.082 0.524
H18 -0.034 -2.777 0.148 -0.092 -1.168 1.429
H19 -1.760 -2.936 -1.548 -2.657 -0.285 0.642
H20 -0.870 -2.315 -2.698 0.374 -0.763 1.827
H21 -3.354 0.640 -0.127 0.391 0.277 -0.315
H22 -1.780 1.429 0.358 -0.778 -0.637 -1.043
H23 -2.328 1.469 -1.387 -0.305 -0.213 0.664

O=C(CC1CCC1)c1ccccc1

Energy above the relaxed shape: 0.498 eV

atom x y z Fx Fy Fz
O1 -0.167 -0.558 1.781 0.037 -0.502 1.670
C2 -0.291 -0.530 0.593 0.537 2.835 -1.346
C3 -0.239 0.842 -0.135 -0.426 -0.704 0.313
C4 0.009 1.998 0.788 -1.031 0.191 0.842
C5 0.219 3.404 0.179 -2.689 0.913 1.402
C6 1.257 3.717 1.272 -0.448 -1.866 -1.145
C7 1.366 2.167 1.451 1.374 0.369 -0.347
C8 -0.459 -1.692 -0.233 -0.316 -3.808 0.427
C9 -0.447 -2.987 0.431 0.041 2.206 0.424
C10 -0.649 -4.139 -0.273 0.508 -0.944 0.434
C11 -0.801 -4.112 -1.661 -0.566 -1.523 0.067
C12 -0.832 -2.913 -2.297 0.101 1.144 -1.623
C13 -0.653 -1.710 -1.594 0.164 0.804 -0.680
H14 -1.207 0.932 -0.648 0.217 0.212 -0.054
H15 0.541 0.829 -0.885 0.168 -0.188 -0.383
H16 -0.802 2.009 1.571 0.788 0.170 -0.712
H17 -0.720 4.039 0.163 1.109 -0.540 -0.114
H18 0.608 3.368 -0.793 0.756 -0.097 -1.358
H19 0.802 4.113 2.128 -0.569 0.865 1.111
H20 2.101 4.273 0.953 0.874 0.452 -0.022
H21 1.532 1.813 2.449 -0.071 -0.345 0.445
H22 2.175 1.781 0.806 -0.319 0.016 0.181
H23 -0.276 -2.947 1.519 -0.167 -0.308 -0.691
H24 -0.592 -5.086 0.265 -0.161 0.209 -0.264
H25 -0.960 -5.055 -2.229 0.232 0.819 0.515
H26 -0.955 -2.887 -3.399 0.063 0.084 0.901
H27 -0.608 -0.758 -2.131 -0.208 -0.465 0.003

* * *

Isomers (computed, isolated molecules, 298.15 K)

C12H11N (±0.02 eV):

isomer	relative enthalpy (eV)
C#C[C@H](C#N)Cc1ccc(C)cc1	2.291
N#CCC#CCCc1ccccc1	2.225
C#CCC[C@H](C#N)c1ccccc1	2.188
C#CCc1cccc(CCC#N)c1	2.181
C#CC[C@H](C#N)Cc1ccccc1	2.181
CC#C[C@H](CC#N)c1ccccc1	2.069
CC#CCCc1ccc(C#N)cc1	1.966
C=CC/C=C/c1cccc(C#N)c1	1.566
C=CCc1cccc(/C=C/C#N)c1	1.519
C=Cc1cccc(/C=C/CC#N)c1	1.478
c1ccc(Cc2ccncc2)cc1	0.386
Nc1ccc(-c2ccccc2)cc1	0.000

C7H15NSi (±0.008 eV):

isomer	relative enthalpy (eV)
C=C[C@H]1N[C@H]1[Si](C)(C)C	0.020
C=C[C@H]1N[C@@H]1[Si](C)(C)C	0.000

C13H23NO2S (±0.012 eV):

isomer	relative enthalpy (eV)
O=S(=O)([C@H]1CC[C@H]2CC[C@@H]2C1)[C@@H]1CCCCN1	0.344
O=S(=O)([C@H]1CC[C@@H]2CC[C@H]2C1)[C@H]1CCCCN1	0.168
O=S(=O)([C@H]1CC[C@H]2CC[C@H]2C1)[C@@H]1CCCCN1	0.077
O=S(=O)([C@H]1CC[C@H]2CC[C@H]2C1)[C@H]1CCCCN1	0.000

C17H20N3O2PS (±0.015 eV):

isomer	relative enthalpy (eV)
C#CCc1cncc2c(C(=O)N[C@]3(O)C[C@@]3(SC)P(C)C)c[nH]c12	0.022
C#CCc1cncc2c(C(=O)N[C@]3(O)C[C@]3(SC)P(C)C)c[nH]c12	0.000

* * *

Mustard Seed leads the way for the Tiny Home movement

Every day, more information about the tiny home movement hits the mainstream–from HGTV’s  Tiny House Living, to resource sites like Tiny House Build and Tiny House Life, commercial builders like Tumbleweed Tiny Houses. Not to mention the constantly growing number of blogs and podcasts, including Tiny House Lifestyle. 

As tiny homes have grown more mainstream there has been a steady increase in people giving up their conventional homes for tiny living. There are many reasons, some include the mobility, vastly lowered costs of living, and improved carbon footprint. Ironically, however, the information available on this movement of decluttering and living more simply has, itself, become cluttered, complicated, and often, contradictory – and none more so than the legality of it all.

Clint Gooch, founder of MUSTARD SEED

The Net Positive decided to go back to Clint Gooch, founder of Mustard Seed Tiny Homes, to dive deeper into his story, his brand, and how he’s balancing his dreams of cultivating community with his growing family.

[Add’l Comment: Clint’s wife was extremely pregnant with their third child during this interview and could have gone into labor at any moment. There were several instances that she called, and when Clint would answer, very excitedly, you could hear her saying “it’s not coming, don’t worry, I just wanted to ask about…” and both would laugh, as well would myself and my fiancé/photographer.]

the Net Positive:  Clint, I know that in your last interview with tNP, you mentioned that your main goal is encouraging more community interaction in the tiny home movement. Where are these tiny homes going? Aren’t there strict city codes and zoning regulations against living in tiny homes? Can you elaborate on those?

Clint Gooch: Well, you’ll see in Suwanee, they’ve got a lot of multi-family condos coming up, but the city – and especially in the Old Suwanee area – wants to do smaller homes and not have as many people coming in, while still maintaining that quaintness of the Old Suwanee area. We’ve been talking to them for a while. There’s honestly several of these little pockets of land in Old Suwanee that we’d love to do a development with, and the city has said, ‘Just show us… Give us some ideas.’ So, they’re open to it.

We’re actually building a tiny house for someone we know, and my mentor, who I’ve been working with since I came back from doing missions, is building her house. We designed this little accessory dwelling unit for her mom, and the city (Suwanee) passed it in a day.

tNP: So, more than anything, it depends on the municipality?

CG: For the most part. You have to find a place with no minimum square footage laws for homes.”

Minimum square footage laws require a certain amount of space per family and within dwellings. Originally, these laws were created to control population densities and help control urban sprawl. Unfortunately, they have had the inverse effect of creating red tape for innovative initiatives like tiny homes.

“It can get a little complicated – a little muddy – but it’s just all about what you call it. You know, I’ve been doing this almost four years now, and we’re still just trying to find what people are okay with. But at least there is a route.

tNP: And this park model you mentioned in the last interview, it classifies your tiny homes as an RV?

CG: Right, the RVIA certification – the RV Industry Association  – but then you have to think about the kind of spots that can have RVs. You can’t just park it on your own property. It has to be zoned as an RV park.

When we started doing tiny homes, we were doing the 8-1/2 ft bys that you see on TV. But when I found out about the Park Models, I reached out to this company about just giving me whatever I needed to get their (RVIA) certification and their financing. They ended up basically just sending the shell – no interior, no HVAC, no lighting, siding or trim – and then I realized how low quality the build – and the materials – were, and how high of a price they were charging me. All that came in the interior was the rough loft, the plumbing, and stairs, but then we even ripped out the stairs and put in our own.

These crews are just big contractors – They’re used to full sized homes and don’t think about the little things, like their nail holes. They just pop ‘em out and forget about it. But when you’re in this little of a space, the little things make a big difference.

“…when you’re in this little of a space, the little things make a big difference.”

I realized I can do the same thing, but for way cheaper, and not have to fix all the little details they overlook.

tNP: This park model you have here, it’s way bigger than I expected. What’s the square footage of one of these?

CG:Yeah, it’s a lot bigger. This is the Jackson. This one’s got two bedrooms on the main floor, one and a half bath, and it’s got a huge loft.

Traditional tiny homes are under 400 sq ft – that’s what I’ve always heard. And these RVIA park models are 13’ 8” wide, and then made a certain length where the first floor is less than 400 sq ft. They don’t count the loft space, and they don’t count the front porch. It’s just the square foot of the main floor. It’s the same for tiny homes and RVs.

But that’s why what we’re doing now is called modular homes. With modular, we can make it any size we want.

tNP: And then it can be placed full time?

CG: Once it’s placed, it’s basically full time. Hauling these things… It costs a lot. These guys haul it, they place it. They level it… and it’s all included in your financing. And this is a product that you can get good financing for. But I mean, it’s (the customers) money. They can move it if they want.

tNP: So what else is included in this process?

CG: Well… Once you find a place without the minimum square footage laws for homes, we go through the P&D process… the planning and design… find out what you want, and we take those plans and get them engineered stamped. Once they’re engineered stamped, which comes with a foundation plan for what you’d need to place it, we have a third party inspector that inspects for modular for each state, and after the inspection, you take it all to the city and they’ll release the permit. And then, after it’s placed, they’ll come out and do the final inspection.

tNP: How many do you think you’ve built and sold?

CG: This size (Park Models), only four. Tiny Homes? Probably eight a year for like four years. They kind of come in waves, you know? That’s why I’ve only got one full time guy, David. He does the sales, and he talks to people. I don’t talk to anybody until they’re ready to sign a contract. I make sure he’s not promising things we can’t handle, and then I figure out design and pricing and everything.

But we’re about to move this one out to a Lowe’s, and then were going to have four homes we’re doing for a university in Michigan that came to us like six months ago. They’re developing student housing for families or single mothers… and they’re designing for 11 more.

tNP: You talk about quality a lot. Does that mean you would say you’re on the high-end side?

CG: Absolutely. You’ll see we do these tiny home events, and I love, love that community, but it also kind of makes me feel bad. We bring in these houses we build, and everybody is like, ‘This is so awesome,’ and ‘This is the best house here’, or ‘This is so much nicer than all the other tiny houses.’ And you’re talking to people while the builders of the other houses are right there, and you’re just like, ‘Thanks, man…

We’re definitely getting there, though. Even this house, I mean, we have these events and people pay $20/person to get in these events. They wait 30 minutes in line to get into our houses. It’s crazy. Eight hours a day.

tNP: Where did you learn how to do all this?

CG: It honestly took me years. I’ve been doing carpentry for a long, long time… I mean, since me and my dad and a group of people started going down to Mississippi to help after Katrina. They were hit really hard by Katrina, but no one really gave them anything. It was all New Orleans.. You know what I’m saying? So, over three years, we did like 15 trips, and we were just working with a bunch of rough, rag-tag construction dudes that just wanted to help people out. We would go for like four days or just long weekends and work for as long as we could and then go back like 3 months later. I learned a lot, and I realized that’s what I wanted to do. So, I started going on short-term mission trips, doing construction in other countries for a while…

Then, right after my wife and I got married, we moved to South Africa, and I was teaching carpentry in a local township. And again, I was not building houses yet. I was just building picture frames and tables and stuff.


When my wife got pregnant, we moved back to Hawaii, where I had already worked for a few years doing maintenance and helping train new missionaries before they would be sent out all over the world – and I’m telling you, they send out probably 2,000 missionaries a year, so it’s got a lot of maintenance – and I was working under this high end carpenter and just learned a lot from him. I mean, I loved living in Hawaii, but then I felt this call to come back to Georgia and do this business. I was like, ‘Okay, let’s do it.’

So, we moved back here, and while I was working for this company building furniture, we built this tiny house, and this idea started to develop some more. I met with this guy I knew that built big, quality homes, and laid it all out – how with every home we sold, we could give away money to ministries – through missions we knew about that could build houses for families – how when we were in South Africa, we could build a house with, not for, a whole family for like $800 – We wouldn’t just build it and say, ‘Hey, see you later. Jesus loves you. Bye.’ We’d say, ‘You provide the door and the window. We get all this other stuff and we’ll build it with you.

He said, ‘How can I help you?’ And I told him, ‘Introduce me to your vendors and your subcontractors, because when I walk into North Georgia Building Supplies, no one will talk to me. When I call a plumber, they don’t pick up. It’s all good ole’ boys, and I’m just a punk kid covered in tattoos. Nobody takes me seriously.’

And he told me, ‘Okay, I’ll help you out.’ I mean, this guy, he knows everybody. He’s very connected, and he’s all about meeting people and making connections. He’d just always be like, ‘Oh, I should hook you up with this guy. I should hook you up with that guy.’

Then, he introduces me to Jay, this little 5’2” Iranian muscle guy, and I give Jay this scpheal. Jay takes me to his warehouse and says, “Okay, you can use this space.” And when I asked what he wanted to charge, he just said, ‘Nothing. Just get yourself covered with insurance.’ And ever since then, Jay and I have built, like, honestly, this father-son connection.

This guy… He was doing bread production for 20 years before he started with this lumber business. But he’s worked with me for the last three years, and every time I’m about to pull my hair out, I’m like, ‘Jay, help me out.’

I’m telling you, a lot of these guys in later years.. I’ve realized a lot of them just want to pass on what they’ve learned… And so, I feel like I’ve just been surrounded by these good men in different areas… while I’m just trying to learn.

“I feel like I’ve just been surrounded by these good men in different areas… while I’m just trying to learn.”

tNP:What’s next for the Mustard Seeds brand

CG: Like I said, I’m just trying to figure out what works. I’m just a little small fry, you know – make the connections and build relationships. I’ve developed really good relationships with Lowe’s and Home Depot, and I just reached out to Velux for the tiny house I’m building next to my new house. We sent them some info, told them we’d feature them on our social media if they sent us some free stuff, and they sent me two free Velux windows.

And that’s how that works. My wife does all our social media, and we’re really building our new tiny house as an affiliate marketing tool. We don’t want commercials. We don’t look at billboards. We don’t listen to the radio. We get it through our phones. And they say 80% of a business’ marketing revenue goes to social media marketing now.

I’ve also been developing this fundraiser to give away a tiny house by selling raffle tickets – we’re actually trying to plant seeds as the ticket, like $20 for one, three for $50, eight for $100 – and raise money to give to these ministries, including a local nonprofit my dad started, Ground Zero Grace, that helps our families in need, and elderly in the area. But, all the red tape you have to go through to give away a house is crazy. It’s like, you find a lot of people that are doing these raffles and things, and they’re just keeping most of the money.

But we’ve got just about everything developed. We’ve got videography from South Africa – we’ve got storylines – we’re even working on having 15 different influencers in different spheres to make a post, not be the face of it or anything, but just make one post that we’ll send to them when it’s time – and all at different days. This is a crazy idea, but if the math works out, assuming the average person spends $44, and we can get 200 people per state over six weeks, we could raise almost $500,000. People will get a chance to win something really, really cool, but really it’ll be promoting the story – building this story – the brand – and that those good things are happening.  And if you wanna be a part of it, you can.

Really, I love what I do. It’s awesome, but I don’t really care about… Like, I’m a missionary at heart. I wanna do stuff for people. I wanna be able to spread this story. That’s what this giveaway is gonna be doing.

So… we’ll see, man. It’s just trying to keep focused and, you know.

Photographer: Cheree Langford